== Given ==
Mixtures of solids and their lowest-energy products at 0 K (calculated)

3 RbCl + 4 MoCl4 = 2 MoCl5 + Rb3Mo2Cl9
Formation energies (eV): RbCl -4.519; MoCl4 -4.795; MoCl5 -5.280; Rb3Mo2Cl9 -23.261.
ΔE = 2×(-5.280) + 1×(-23.261) − 3×(-4.519) − 4×(-4.795) ≈ -1.08 ± 0.19 eV

ScI3 + TiI4: no products of lower energy found

PbCl2 + AgCl: no products of lower energy found
PbCl2 + CrCl3: no products of lower energy found
Rb2Se + Ba -> 2 Rb + BaSe   -24 ± 4 kcal/mol
HgF2 + PbF4 -> HgPbF6   -4 ± 1.3 kcal/mol

LaCl3 + LuCl3: no products of lower energy found
YI3 + CaI2: no products of lower energy found
HfCl4 + CrCl3: no products of lower energy found

* * *

# Relaxed crystal structures (computed, machine-learned potential, ±1.2 kcal/mol per atom)

### GaN
Space group P1 (No. 1), 100 atoms in the conventional cell
Cell: a = 10.555 Å, b = 11.075 Å, c = 12.631 Å, α = 92.74 °, β = 91.61 °, γ = 93.92 °
Ga: neighbours 0 to 4 N at 1.84–2.39 Å, 0 to 3 Ga at 2.44–2.49 Å
N: neighbours 0 to 2 N at 1.10–1.56 Å, 0 to 4 Ga at 1.84–2.39 Å
Volume 29.4 Å³ per formula unit, formation energy 7 kcal/mol

### SrCaV4O12
Space group P1 (No. 1), 18 atoms in the conventional cell
Cell: a = 5.032 Å, b = 5.045 Å, c = 9.649 Å, α = 90.72 °, β = 90.82 °, γ = 98.57 °
Sr ×1 at 0.9755 0.9611 0.0315
Ca ×1 at 0.4651 0.4862 0.5383
V ×1 at 0.0262 0.4682 0.7753
V ×1 at 0.9669 0.5283 0.2924
V ×1 at 0.5207 0.9949 0.7847
V ×1 at 0.4959 0.0198 0.3046
O ×1 at 0.6942 0.3133 0.7151
O ×1 at 0.8091 0.1986 0.2299
O ×1 at 0.2431 0.7721 0.2232
O ×1 at 0.2688 0.7391 0.7072
O ×1 at 0.1956 0.2272 0.7234
O ×1 at 0.3279 0.2837 0.3190
O ×1 at 0.7293 0.6977 0.2370
O ×1 at 0.7821 0.8253 0.7888
O ×1 at 0.0331 0.4614 0.9467
O ×1 at 0.9504 0.5367 0.4632
O ×1 at 0.4682 0.0385 0.9517
O ×1 at 0.5480 0.9478 0.4680
Volume 242.1 Å³ per formula unit, formation energy -1094 kcal/mol

### Li5Fe2C2P2O14
Space group P-1 (No. 2), 50 atoms in the conventional cell
Cell: a = 7.896 Å, b = 8.251 Å, c = 8.365 Å, α = 91.49 °, β = 96.09 °, γ = 104.15 °
Li ×2 at 0.7439 0.4788 0.1008
Li ×2 at 0.2407 0.9504 0.0895
Li ×2 at 0.8783 0.8371 0.2577
Li ×2 at 0.5647 0.0656 0.2656
Li ×2 at 0.3945 0.3400 0.2736
Fe ×2 at 0.4654 0.7127 0.3262
Fe ×2 at 0.9793 0.2281 0.3452
P ×2 at 0.7647 0.5110 0.4092
P ×2 at 0.2589 0.0070 0.4184
C ×2 at 0.5348 0.7898 0.0384
C ×2 at 0.0580 0.2675 0.0630
O ×2 at 0.4028 0.6714 0.0589
O ×2 at 0.9114 0.1648 0.0876
O ×2 at 0.8984 0.6984 0.0748
O ×2 at 0.6313 0.8664 0.1665
O ×2 at 0.4285 0.1624 0.1010
O ×2 at 0.1561 0.3349 0.1929
O ×2 at 0.6066 0.5305 0.2925
O ×2 at 0.8514 0.4016 0.3083
O ×2 at 0.3324 0.9027 0.3016
O ×2 at 0.0813 0.0247 0.3347
O ×2 at 0.8927 0.6869 0.4449
O ×2 at 0.7677 0.0791 0.4220
O ×2 at 0.2872 0.5619 0.4359
O ×2 at 0.3905 0.1783 0.4491
Volume 262.4 Å³ per formula unit, formation energy -1267 kcal/mol

* * *

# K2AInX6, space group Fm-3m: formation energy in eV/atom (computed, ±0.03 eV/atom)

| A \ X | F | Cl | Br |
| --- | --- | --- | --- |
| Cu | -2.579 | -1.593 | -1.251 |
| Ag | -2.544 | -1.581 | -1.252 |
| Au | -2.294 | -1.396 | -1.092 |

* * *

# K2NaInZ6 in Fm-3m (No. 225): Z = Cl, Br and I (±0.7 kcal/mol per atom)

- K2NaInCl6: a 10.252 Å, Z–In distance 2.48 Å, energy of formation -435 kcal/mol
- K2NaInBr6: a 10.861 Å, Z–In distance 2.63 Å, energy of formation -352 kcal/mol
- K2NaInI6: a 11.809 Å, Z–In distance 2.87 Å, energy of formation -259 kcal/mol

* * *

# K2GInF6 in Fm-3m (No. 225): G = Cu, Ag and Au (±3 kJ/mol per atom)

== Exercise ==
Keep only the lines above with "group".

== Solution ==
Space group P1 (No. 1), 100 atoms in the conventional cell
Space group P1 (No. 1), 18 atoms in the conventional cell
Space group P-1 (No. 2), 50 atoms in the conventional cell
# K2AInX6, space group Fm-3m: formation energy in eV/atom (computed, ±0.03 eV/atom)